
World War Ii

World War Ii

Allowed many colonial and imperial issues to remain unresolved, shaping a different geopolitical landscape compared to the post-World War II era in our history


No single 'world war' drawn in all major powers

Key events

Regional conflicts and colonial wars in Africa and Asia • Tensions between the Russian Empire and Japan in East Asia

Time period

1930s to 1950s

World War Ii

In the alternative timeline, the period from the 1930s to the 1950s was marked by a series of regional conflicts and colonial wars, but did not see the emergence of a single, global "World War II" comparable to the cataclysmic struggle that unfolded in our own history. While tensions flared between various European powers and Japan, these conflicts remained largely localized, with no single event drawing in all the major powers into a truly worldwide war.

Colonial Rivalries and Regional Conflicts

The seeds of this series of regional conflicts were sown in the late 19th and early 20th centuries, as the major European colonial powers - Britain, France, Germany, Italy, Belgium, Netherlands, and Portugal - competed for control over territories in Africa and Asia. These colonial rivalries, coupled with nationalist and anti-colonial movements in the occupied lands, led to a number of smaller-scale wars and uprisings throughout the interwar period.

In East Asia, the growing imperial ambitions of the Japanese Empire led to conflicts with the Russian Empire over control of Manchuria and other strategic territories. This culminated in the Russo-Japanese War of 1938-1940, a brutal but geographically confined struggle that ended in a stalemate but did not escalate into a wider conflagration.

Similarly, in Europe, tensions between the major powers over colonial possessions and spheres of influence sparked intermittent conflicts, such as the Greco-Italian War of 1940-1941 and the Polish-German War of 1943. However, these remained limited in scope and did not coalesce into an all-encompassing world war.

Lack of a Global Conflict

The absence of a true "world war" during this period can be attributed to several factors:

  1. The colonial powers, while jockeying for position, ultimately proved unwilling to risk a catastrophic, total war that could threaten the integrity of their empires.

  2. No single power or alliance emerged with the capability and ambition to forcibly unite the world under its dominion, as Nazi Germany attempted in our timeline.

  3. The rise of nationalism and anti-colonialism movements in occupied territories made the colonial systems increasingly unstable and difficult to defend, discouraging the powers from risking an all-out struggle.

  4. The lack of a unifying global conflict prevented the emergence of institutions like the United Nations that could have provided a framework for collective security and conflict resolution.

Lasting Colonial Tensions

Without a "great reckoning" of World War II to reshape the global order, many of the colonial tensions and unresolved nationalist aspirations that had fueled the regional conflicts remained. This would continue to be a source of instability and conflict in the decades that followed.

The decolonization process unfolded in a more piecemeal, drawn-out fashion, often marked by protracted wars of independence. Former colonial powers clung tenaciously to their possessions, while newly independent states jockeyed for position in the resulting power vacuum.

The lack of a dominant superpower like the United States also meant the postwar period lacked the same degree of bipolar geopolitical competition that defined the Cold War in our history. Instead, the world evolved into a more multipolar system, with shifting alliances and a greater degree of autonomy for newly emergent nations.

Ultimately, the absence of a cataclysmic World War II in this timeline has produced a geopolitical landscape markedly different from the one we inhabit. While avoiding the devastation of global total war, it has left many long-standing colonial and nationalist conflicts unresolved - with consequences that continue to reverberate in the present day.

Write out the material below again, unchanged.

=====
Calculated bond strengths (isolated molecules, 298.15 K, ±0.4 kcal/mol):

dimethylphosphinocyclopropane, CP(C)C1CC1

bond: radicals formed | bond dissociation enthalpy (kcal/mol)
C-P: methyl radical, [CH3] + C[P]C1CC1 | 74.7
C-P: C[P]C + [CH]1CC1 | 83.0
C-H: [CH2]P(C)C1CC1 + hydrogen atom, [H] | 97.6
C-H: CP(C)[C]1CC1 + hydrogen atom, [H] | 101.2
C-H: CP(C)C1[CH]C1 + hydrogen atom, [H] | 108.5

CP(C)C1CC1S

C-P: methyl radical, [CH3] + C[P]C1CC1S | 74.7
C-P: C[P]C + SC1[CH]C1 | 82.8
C-S: CP(C)C1[CH]C1 + sulfanyl radical, [SH] | 83.4
C-H: [CH2]P(C)C1CC1S + hydrogen atom, [H] | 97.7
C-H: CP(C)[C]1CC1S + hydrogen atom, [H] | 100.9
C-H: CP(C)C1[CH]C1S + hydrogen atom, [H] | 108.3
C-H: CP(C)C1C[C]1S + hydrogen atom, [H] | 101.0
S-H: CP(C)C1CC1[S] + hydrogen atom, [H] | 83.1

CP(C)C1CC1[SiH3]

C-P: methyl radical, [CH3] + C[P]C1CC1[SiH3] | 74.8
C-P: C[P]C + [SiH3]C1[CH]C1 | 82.7
C-Si: CP(C)C1[CH]C1 + [SiH3] | 95.5
C-H: [CH2]P(C)C1CC1[SiH3] + hydrogen atom, [H] | 97.7
C-H: CP(C)[C]1CC1[SiH3] + hydrogen atom, [H] | 100.3
C-H: CP(C)C1[CH]C1[SiH3] + hydrogen atom, [H] | 108.1
C-H: CP(C)C1C[C]1[SiH3] + hydrogen atom, [H] | 102.4
Si-H: CP(C)C1CC1[SiH2] + hydrogen atom, [H] | 92.0
=====

Calculated bond strengths (isolated molecules, 298.15 K, ±0.4 kcal/mol):

dimethylphosphinocyclopropane, CP(C)C1CC1

bond: radicals formed | bond dissociation enthalpy (kcal/mol)
C-P: methyl radical, [CH3] + C[P]C1CC1 | 74.7
C-P: C[P]C + [CH]1CC1 | 83.0
C-H: [CH2]P(C)C1CC1 + hydrogen atom, [H] | 97.6
C-H: CP(C)[C]1CC1 + hydrogen atom, [H] | 101.2
C-H: CP(C)C1[CH]C1 + hydrogen atom, [H] | 108.5

CP(C)C1CC1S

C-P: methyl radical, [CH3] + C[P]C1CC1S | 74.7
C-P: C[P]C + SC1[CH]C1 | 82.8
C-S: CP(C)C1[CH]C1 + sulfanyl radical, [SH] | 83.4
C-H: [CH2]P(C)C1CC1S + hydrogen atom, [H] | 97.7
C-H: CP(C)[C]1CC1S + hydrogen atom, [H] | 100.9
C-H: CP(C)C1[CH]C1S + hydrogen atom, [H] | 108.3
C-H: CP(C)C1C[C]1S + hydrogen atom, [H] | 101.0
S-H: CP(C)C1CC1[S] + hydrogen atom, [H] | 83.1

CP(C)C1CC1[SiH3]

C-P: methyl radical, [CH3] + C[P]C1CC1[SiH3] | 74.8
C-P: C[P]C + [SiH3]C1[CH]C1 | 82.7
C-Si: CP(C)C1[CH]C1 + [SiH3] | 95.5
C-H: [CH2]P(C)C1CC1[SiH3] + hydrogen atom, [H] | 97.7
C-H: CP(C)[C]1CC1[SiH3] + hydrogen atom, [H] | 100.3
C-H: CP(C)C1[CH]C1[SiH3] + hydrogen atom, [H] | 108.1
C-H: CP(C)C1C[C]1[SiH3] + hydrogen atom, [H] | 102.4
Si-H: CP(C)C1CC1[SiH2] + hydrogen atom, [H] | 92.0